<<<
Relaxed crystal structure (computed, ±0.03 eV per atom)

### Li4CoMn3O8
Space group P-1 (No. 2), 16 atoms in the conventional cell
Cell: a = 2.956 Å, b = 5.009 Å, c = 9.702 Å, α = 77.49 °, β = 84.76 °, γ = 87.46 °
Li ×2; neighbours 6 O at 2.07–2.46 Å
Li ×1; neighbours 6 O at 2.07–2.20 Å
Li ×1; neighbours 6 O at 2.09–2.11 Å
Mn ×2; neighbours 6 O at 1.89–2.26 Å, 1 Mn at 2.81 Å
Mn ×1; neighbours 6 O at 1.92–2.24 Å, 2 Mn at 2.81 Å
Co ×1; neighbours 6 O at 1.93–1.96 Å
O ×2; neighbours 3 Mn at 1.92–2.26 Å, 3 Li at 2.07–2.20 Å
O ×2; neighbours 3 Mn at 1.92–2.24 Å, 3 Li at 2.08–2.09 Å
O ×2; neighbours 2 Mn at 1.89–2.19 Å, 1 Co at 1.93 Å, 3 Li at 2.09–2.11 Å
O ×2; neighbours 1 Mn at 1.93 Å, 2 Co at 1.94–1.96 Å, 3 Li at 2.07–2.46 Å
Volume 139.6 Å³ per formula unit, formation energy -33.14 eV per formula unit


Crystal structures (computed, from a machine-learned potential, ±5 kJ/mol per atom)

### TiRh3
Space group Pm-3m (No. 221), 4 atoms in the conventional cell
Cell: a = 3.809 Å
Ti ×1 at 0.5000 0.5000 0.5000; neighbours 12 Rh at 2.69 Å, 6 Ti at 3.81 Å
Rh ×3 at 0.0000 0.0000 0.5000; neighbours 4 Ti at 2.69 Å, 8 Rh at 2.69 Å
Volume 55.2 Å³ per formula unit, formation energy −240 kJ/mol

### TiRh
Space group P4/mmm (No. 123), 2 atoms in the conventional cell
Cell: a = 2.946 Å, c = 3.372 Å
Ti ×1 at 0.5000 0.5000 0.5000; neighbours 8 Rh at 2.68 Å, 6 Ti at 2.95–3.37 Å
Rh ×1 at 0.0000 0.0000 0.0000; neighbours 8 Ti at 2.68 Å, 6 Rh at 2.95–3.37 Å
Volume 29.3 Å³ per formula unit, formation energy −143 kJ/mol

* * *

Polymorphs of VRh3 (±7 meV/atom)

a) P6_3/mmc, 53.4 Å³ per formula unit, relative energy 0 meV/atom; a = 5.366 Å, c = 4.282 Å
   V (0.333, 0.667, 0.750): 12 Rh at 2.64–2.68 Å, 6 V at 3.77 Å
   Rh (0.167, 0.334, 0.250): 4 V at 2.64–2.68 Å, 8 Rh at 2.65–2.69 Å
b) Pm-3m, 53.4 Å³ per formula unit, relative energy 11 meV/atom; a = 3.767 Å
   V (0.500, 0.500, 0.500): 12 Rh at 2.66 Å, 6 V at 3.77 Å
   Rh (0.000, 0.000, 0.500): 4 V at 2.66 Å, 8 Rh at 2.66 Å

* * *

Crystal structure (±0.05 eV per atom)

VRh
Space group Cmmm (No. 65), 8 atoms in the conventional cell
Cell: a = 5.772 Å, b = 6.675 Å, c = 2.784 Å
V ×4; neighbours 8 V at 2.39–3.67 Å, 8 Rh at 2.62–2.64 Å
Rh ×4; neighbours 8 V at 2.62–2.64 Å, 5 Rh at 2.78–2.92 Å
Volume 26.8 Å³ per formula unit, formation energy -0.84 eV per formula unit

* * *

Polymorphs of MgRhVO4 (±1.1 kcal/mol)

a) P-1, 71.6 Å³ per formula unit, relative energy 0.0 kcal/mol; a = 2.951 Å, b = 4.899 Å, c = 4.954 Å, α = 92.1 °, β = 90.5 °, γ = 90.5 °
   Mg (0.500, 0.500, 0.000): 6 O at 1.94–2.09 Å
   V (0.000, 0.500, 0.500): 6 O at 1.95–2.13 Å
   Rh (0.500, 0.000, 0.000): 6 O at 2.08 Å
   O (1.000, 0.245, 0.838): 2 Mg at 2.06–2.09 Å, 2 Rh at 2.08 Å, 1 V at 2.13 Å
   O (0.488, 0.712, 0.678): 1 Mg at 1.94 Å, 2 V at 1.95–2.03 Å, 1 Rh at 2.09 Å

b) Amm2, 77.6 Å³ per formula unit, relative energy 9.8 kcal/mol; a = 2.967 Å, b = 6.358 Å, c = 8.225 Å
   Mg (0.000, 0.500, 0.704): 4 O at 1.90–1.99 Å
   V (0.500, 0.500, 0.412): 5 O at 1.83–2.04 Å
   Rh (0.000, 0.500, 0.024): 6 O at 2.01–2.07 Å
   O (0.500, 0.500, 0.849): 2 Mg at 1.90 Å, 2 Rh at 2.07 Å
   O (0.000, 0.183, 0.007): 1 Mg at 1.99 Å, 1 Rh at 2.02 Å, 2 V at 2.04 Å
   O (0.500, 0.500, 0.190): 1 V at 1.83 Å, 2 Rh at 2.01 Å

* * *

Polymorphs of WRh3 (±0.6 kcal/mol)

A) P-6m2, 56.6 Å³ per formula unit, energy above the lowest 19.3 kcal/mol; a = 2.735 Å, c = 8.732 Å
   Rh (0.333, 0.667, 0.500): 12 Rh at 2.72 Å
   Rh (0.667, 0.333, 0.246): 3 W at 2.67 Å, 9 Rh at 2.72 Å
>>>

Which lines above have "Cmmm" in them? List them unchanged.

Space group Cmmm (No. 65), 8 atoms in the conventional cell